Material:
<<<
Conformers (calculated, gas phase, atoms numbered as in the SMILES, hydrogens last, machine-learned potential, ±0.4 kJ/mol):

**COC(=O)[C@H]1C[C@H]1CC(=O)O**

conformer	shape	relative energy (kJ/mol)
1	C1-O2-C3-O4 -3°; O2-C3-C5-C6 155°; C6-C7-C8-C9 143°; C7-C8-C9-O10 -13°; C8-C9-O11-H21 178°	0.0
2	C1-O2-C3-O4 1°; O2-C3-C5-C6 157°; C6-C7-C8-C9 -88°; C7-C8-C9-O10 -4°; C8-C9-O11-H21 179°	3.2
3	C1-O2-C3-O4 1°; O2-C3-C5-C6 156°; C6-C7-C8-C9 -84°; C7-C8-C9-O10 114°; C8-C9-O11-H21 179°	7.7
4	C1-O2-C3-O4 -1°; O2-C3-C5-C6 135°; C6-C7-C8-C9 149°; C7-C8-C9-O10 85°; C8-C9-O11-H21 2°; hydrogen bond O11-H···O4 1.93 Å	9.7

**COC(=O)[C@H]1C[C@@H]1CC(=O)O**

conformer	shape	relative energy (kJ/mol)
1	C1-O2-C3-O4 -1°; O2-C3-C5-C6 150°; C6-C7-C8-C9 -151°; C7-C8-C9-O10 -1°; C8-C9-O11-H21 180°	0.0
2	C1-O2-C3-O4 0°; O2-C3-C5-C6 147°; C6-C7-C8-C9 86°; C7-C8-C9-O10 1°; C8-C9-O11-H21 -180°	1.7
3	C1-O2-C3-O4 0°; O2-C3-C5-C6 146°; C6-C7-C8-C9 81°; C7-C8-C9-O10 -110°; C8-C9-O11-H21 -178°	2.3
4	C1-O2-C3-O4 1°; O2-C3-C5-C6 145°; C6-C7-C8-C9 -35°; C7-C8-C9-O10 -6°; C8-C9-O11-H21 179°	4.1

**COC(=O)[C@H]1C[C@@H]1CCl**

conformer	shape	relative energy (kJ/mol)
1	C1-O2-C3-O4 -1°; O2-C3-C5-C6 150°; C6-C7-C8-Cl9 -149°	0.0
2	C1-O2-C3-O4 0°; O2-C3-C5-C6 147°; C6-C7-C8-Cl9 83°	1.0
3	C1-O2-C3-O4 0°; O2-C3-C5-C6 146°; C6-C7-C8-Cl9 -34°	2.0
4	C1-O2-C3-O4 0°; O2-C3-C5-C6 -33°; C6-C7-C8-Cl9 84°	5.3
5	C1-O2-C3-O4 0°; O2-C3-C5-C6 -120°; C6-C7-C8-Cl9 83°	23.2

-----

# Reaction enthalpies from bond strengths (computed, gas phase, 298.15 K, bond dissociation enthalpies in kcal/mol, ±0.5 kcal/mol)

CSC(C)(C)CCO + O → CC(C)(O)CCO + CS; broken C-S in CSC(C)(C)CCO 70.5, O-H in O 118.6; formed C-O in CC(C)(O)CCO 97.7, S-H in CS 86.1; ΔH 189.1 - 183.8 = 5.3 kcal/mol

-----

# Conformers (calculated, gas phase, atoms numbered as in the SMILES, hydrogens last, ±0.4 kJ/mol)

## C#C[C@H](OC)[C@@H](C)c1cc([C@@H](C)CS(C)(=O)=O)c(CCO)nn1

conformer: shape | relative energy (kJ/mol)
- 1: C2-C3-O4-C5 67°; C2-C3-C6-C7 -179°; C3-C6-C8-C9 130°; C9-C10-C11-C12 -26°; C10-C11-C13-S14 -52°; hydrogen bond O21-H···N22 2.09 Å | 0.0
- 2: C2-C3-O4-C5 68°; C2-C3-C6-C7 63°; C3-C6-C8-C9 -77°; C9-C10-C11-C12 -55°; C10-C11-C13-S14 146°; hydrogen bond O21-H···O17 1.99 Å | 0.7
- 3: C2-C3-O4-C5 68°; C2-C3-C6-C7 -51°; C3-C6-C8-C9 -29°; C9-C10-C11-C12 -64°; C10-C11-C13-S14 67°; hydrogen bond O21-H···N22 2.04 Å | 1.8
- 4: C2-C3-O4-C5 70°; C2-C3-C6-C7 72°; C3-C6-C8-C9 -53°; C9-C10-C11-C12 -24°; C10-C11-C13-S14 -52° | 6.7
- 5: C2-C3-O4-C5 169°; C2-C3-C6-C7 -52°; C3-C6-C8-C9 -70°; C9-C10-C11-C12 -51°; C10-C11-C13-S14 156° | 14.1

## O=C(Oc1cccc(O[C@H](O)C(F)(F)F)c1S)c1conn1

- 1: O1-C2-O3-C4 4°; C2-O3-C4-C5 -90°; C7-C8-O9-C10 21°; C8-O9-C10-O11 -81°; O9-C10-O11-H27 -58° | 0.0
- 2: O1-C2-O3-C4 3°; C2-O3-C4-C5 -63°; C7-C8-O9-C10 19°; C8-O9-C10-O11 -80°; O9-C10-O11-H27 -59° | 0.7
- 3: O1-C2-O3-C4 6°; C2-O3-C4-C5 -82°; C7-C8-O9-C10 22°; C8-O9-C10-O11 -81°; O9-C10-O11-H27 -58° | 0.8
- 4: O1-C2-O3-C4 6°; C2-O3-C4-C5 -60°; C7-C8-O9-C10 16°; C8-O9-C10-O11 -79°; O9-C10-O11-H27 -57° | 1.8
- 5: O1-C2-O3-C4 -3°; C2-O3-C4-C5 96°; C7-C8-O9-C10 -110°; C8-O9-C10-O11 -134°; O9-C10-O11-H27 -62° | 9.1

## CC(=O)O[C@H]1CCC[C@@H](C(N)=O)N1

- 1: C1-C2-O4-C5 -178°; C2-O4-C5-C6 169°; C8-C9-C10-N11 102°; C9-C10-N11-H25 -174°; O4 on C5 equatorial; C10 on C9 equatorial; hydrogen bond N13-H···O3 2.25 Å | 0.0
- 2: C1-C2-O4-C5 -180°; C2-O4-C5-C6 84°; C8-C9-C10-N11 148°; C9-C10-N11-H25 173°; O4 on C5 equatorial; C10 on C9 equatorial | 9.0
>>>

Request:
Copy the lines further up exactly.

Reply:
Conformers (calculated, gas phase, atoms numbered as in the SMILES, hydrogens last, machine-learned potential, ±0.4 kJ/mol):

**COC(=O)[C@H]1C[C@H]1CC(=O)O**

conformer	shape	relative energy (kJ/mol)
1	C1-O2-C3-O4 -3°; O2-C3-C5-C6 155°; C6-C7-C8-C9 143°; C7-C8-C9-O10 -13°; C8-C9-O11-H21 178°	0.0
2	C1-O2-C3-O4 1°; O2-C3-C5-C6 157°; C6-C7-C8-C9 -88°; C7-C8-C9-O10 -4°; C8-C9-O11-H21 179°	3.2
3	C1-O2-C3-O4 1°; O2-C3-C5-C6 156°; C6-C7-C8-C9 -84°; C7-C8-C9-O10 114°; C8-C9-O11-H21 179°	7.7
4	C1-O2-C3-O4 -1°; O2-C3-C5-C6 135°; C6-C7-C8-C9 149°; C7-C8-C9-O10 85°; C8-C9-O11-H21 2°; hydrogen bond O11-H···O4 1.93 Å	9.7

**COC(=O)[C@H]1C[C@@H]1CC(=O)O**

conformer	shape	relative energy (kJ/mol)
1	C1-O2-C3-O4 -1°; O2-C3-C5-C6 150°; C6-C7-C8-C9 -151°; C7-C8-C9-O10 -1°; C8-C9-O11-H21 180°	0.0
2	C1-O2-C3-O4 0°; O2-C3-C5-C6 147°; C6-C7-C8-C9 86°; C7-C8-C9-O10 1°; C8-C9-O11-H21 -180°	1.7
3	C1-O2-C3-O4 0°; O2-C3-C5-C6 146°; C6-C7-C8-C9 81°; C7-C8-C9-O10 -110°; C8-C9-O11-H21 -178°	2.3
4	C1-O2-C3-O4 1°; O2-C3-C5-C6 145°; C6-C7-C8-C9 -35°; C7-C8-C9-O10 -6°; C8-C9-O11-H21 179°	4.1

**COC(=O)[C@H]1C[C@@H]1CCl**

conformer	shape	relative energy (kJ/mol)
1	C1-O2-C3-O4 -1°; O2-C3-C5-C6 150°; C6-C7-C8-Cl9 -149°	0.0
2	C1-O2-C3-O4 0°; O2-C3-C5-C6 147°; C6-C7-C8-Cl9 83°	1.0
3	C1-O2-C3-O4 0°; O2-C3-C5-C6 146°; C6-C7-C8-Cl9 -34°	2.0
4	C1-O2-C3-O4 0°; O2-C3-C5-C6 -33°; C6-C7-C8-Cl9 84°	5.3
5	C1-O2-C3-O4 0°; O2-C3-C5-C6 -120°; C6-C7-C8-Cl9 83°	23.2

-----

# Reaction enthalpies from bond strengths (computed, gas phase, 298.15 K, bond dissociation enthalpies in kcal/mol, ±0.5 kcal/mol)

CSC(C)(C)CCO + O → CC(C)(O)CCO + CS; broken C-S in CSC(C)(C)CCO 70.5, O-H in O 118.6; formed C-O in CC(C)(O)CCO 97.7, S-H in CS 86.1; ΔH 189.1 - 183.8 = 5.3 kcal/mol

-----

# Conformers (calculated, gas phase, atoms numbered as in the SMILES, hydrogens last, ±0.4 kJ/mol)

## C#C[C@H](OC)[C@@H](C)c1cc([C@@H](C)CS(C)(=O)=O)c(CCO)nn1

conformer: shape | relative energy (kJ/mol)
- 1: C2-C3-O4-C5 67°; C2-C3-C6-C7 -179°; C3-C6-C8-C9 130°; C9-C10-C11-C12 -26°; C10-C11-C13-S14 -52°; hydrogen bond O21-H···N22 2.09 Å | 0.0
- 2: C2-C3-O4-C5 68°; C2-C3-C6-C7 63°; C3-C6-C8-C9 -77°; C9-C10-C11-C12 -55°; C10-C11-C13-S14 146°; hydrogen bond O21-H···O17 1.99 Å | 0.7
- 3: C2-C3-O4-C5 68°; C2-C3-C6-C7 -51°; C3-C6-C8-C9 -29°; C9-C10-C11-C12 -64°; C10-C11-C13-S14 67°; hydrogen bond O21-H···N22 2.04 Å | 1.8
- 4: C2-C3-O4-C5 70°; C2-C3-C6-C7 72°; C3-C6-C8-C9 -53°; C9-C10-C11-C12 -24°; C10-C11-C13-S14 -52° | 6.7
- 5: C2-C3-O4-C5 169°; C2-C3-C6-C7 -52°; C3-C6-C8-C9 -70°; C9-C10-C11-C12 -51°; C10-C11-C13-S14 156° | 14.1

## O=C(Oc1cccc(O[C@H](O)C(F)(F)F)c1S)c1conn1

- 1: O1-C2-O3-C4 4°; C2-O3-C4-C5 -90°; C7-C8-O9-C10 21°; C8-O9-C10-O11 -81°; O9-C10-O11-H27 -58° | 0.0
- 2: O1-C2-O3-C4 3°; C2-O3-C4-C5 -63°; C7-C8-O9-C10 19°; C8-O9-C10-O11 -80°; O9-C10-O11-H27 -59° | 0.7
- 3: O1-C2-O3-C4 6°; C2-O3-C4-C5 -82°; C7-C8-O9-C10 22°; C8-O9-C10-O11 -81°; O9-C10-O11-H27 -58° | 0.8
- 4: O1-C2-O3-C4 6°; C2-O3-C4-C5 -60°; C7-C8-O9-C10 16°; C8-O9-C10-O11 -79°; O9-C10-O11-H27 -57° | 1.8
- 5: O1-C2-O3-C4 -3°; C2-O3-C4-C5 96°; C7-C8-O9-C10 -110°; C8-O9-C10-O11 -134°; O9-C10-O11-H27 -62° | 9.1

## CC(=O)O[C@H]1CCC[C@@H](C(N)=O)N1

- 1: C1-C2-O4-C5 -178°; C2-O4-C5-C6 169°; C8-C9-C10-N11 102°; C9-C10-N11-H25 -174°; O4 on C5 equatorial; C10 on C9 equatorial; hydrogen bond N13-H···O3 2.25 Å | 0.0
- 2: C1-C2-O4-C5 -180°; C2-O4-C5-C6 84°; C8-C9-C10-N11 148°; C9-C10-N11-H25 173°; O4 on C5 equatorial; C10 on C9 equatorial | 9.0

Advantech Joins Hands with Other Enterprises to Achieve Mutually Beneficial IoT WISE-PaaS 3.0 Relationships
As Industry 4.0 matures, industrial cloud computingplatforms are attracting greater interest as more companies compete for market share. In recent years, Advantech has focused on the industrial cloud and created the WISE-PaaS IIoT cloud platform—a special software and hardware Solution Ready Package (SRP) with partners using WISE-PaaS.
At the first IoT Co-Creation Summit held on November 2nd, the “WISE-PaaS IIoT Platform Technology and Business Support” forum launched an exciting new SRP model between Advantech and its partners.
Intersection of Smart Manufacturing
With the continuous advancement of the “Made in China2025” strategy, traditional manufacturers in China face the challenge oftransforming and upgrading to smart manufacturing.
According to the “2017-2018 China Smart ManufacturingReport,” the market size of China’s smart manufacturing system solutionsreached 106 billion yuan in 2016, representing a year-on-year increase of18.4%. The report points out that China has built more than 200 digitalworkshops or smart factories. It is estimated that the scale of China’s smart manufacturing market will soon exceed 220 billion yuan in 2020.
Within the blue ocean of smart manufacturing, thetransformation of traditional manufacturing into smart manufacturing is already well underway. However, in the process of transforming, traditionalmanufacturing processes are still subject to various constraints. “We are faced with many problems in the application of industrial software,” said Beijing Ewin Information Technology’s CTO James Yuan. “Factors such as insufficient reserves of smart manufacturing equipment, difficulty in optimizing business processes, short supply in key resources for ITdevelopment/operation/maintenance, and challenges in coordinating projectintegration have all constrained the development of smart manufacturing.”
Yuan believes that the core of manufacturingcompetitiveness lies in expertise, process specifications, smart manufacturing applications, and cloud platforms. “The Advantech WISE-PaaS brings a lot of value to smart manufacturing SRP suppliers. For example, IIoT hardware has reached device interconnection, the platform visualization software has achieved dynamic display, and the AFS platform (AI Framework Service) has overcome the obstacles of new technological application.”
In response to the development of the IoT industry, Advantech proposed three major stages of strategy. In the first stage, addressing embedded hardware platforms, involves the basic task of data acquisition - such as edge computing and terminal products where Advantech possesses abundant experience. The improvement of the WISE-PaaS IIoT Cloud Platform with industrial PaaS is at the core of Advantech’s efforts for the second stage of IoT development.
In 2015, Advantech launched the WISE-PaaS IIoT CloudPlatform as a flexible, innovative, and cross-cloud mobile platform. WISE-PaaS includes public cloud and private cloud services, providing customers with a complete development environment and assistance for customers in the management and operation of IoT cloud services for various industrial applications. For each vertical industry, Advantech creates an SRP application solution for the IoT industry that integrates software and hardware and can be quickly reproduced. Based on WISE-PaaS development industry-specific solutions, co-creative partners can achieve cross-platform data utilization, visualization, and cloud service applications all at the same time.
The ultimate goal of Advantech’s co-creation model withthe Internet of Things is to realize and assist in the development of cloudplatform solutions that integrate IoT applications, not only for verticalindustry solutions but also the third phase of Advantech’s IoT development.Through cooperation with vertical industry partners, IoT solutions can berapidly spread to other applications in industries like energy, theenvironment, and smart cities.
WISE-PaaS 3.0 is Gaining Momentum
At the Advantech IoT Co-Creation Summit, Advantech ChiefTechnology Officer Allan Yang explained, “The IIoT data platform is stillfacing the challenge of high fragmentation resulting from the industrial edge at this stage, requiring expertise in vertical areas and integration with workflow. Advantech has clearly defined its position and is committed to accelerating the application of SRP in various industries, providing adevelopment environment for partners with the expectation to build a complete IoT industrial supply chain.”
Advantech’s WISE-PaaS 3.0 platform technology was unveiled at the forum with many co-creation partners, and the IRP industrial solution SRP based on WISE-PaaS was jointly announced and revealed.
Device Remote Operation Service
This connects a wide variety of field device controls and communication protocols, and supports the latest edge computing EdgeX Foundry open source standards with built-in device management and workflow integration combined with an AI Framework Service (AFS) to accelerate the deployment of AIOT devices.
Since current industrial equipment cannot fully depict a“digital virtual” model, the presentation of industrial materials is oftencomplicated and disorderly. In this regard, WISE-PaaS/Dashboard is committed to providing a more intuitive, orderly, and easy-to-use form of data presentation, giving value to the data and making it a driving force for productivity and efficiency. WISE-PaaS/Dashboard supports a wide range of data sources and databases to handle complex industrial scenarios in a visual way. In addition to supporting a variety of official mainstream plug-ins, there is also a wealth of business scenarios with customized plugins to meet the highly fragmented needs of IIoT. This enables partners in all fields to quickly build their own information intelligence rooms.
Process Visualization & Cloud Config Tool
Supports customized graphics components and can import 3Dmodeling, draw interactive images, and display key management data on amillisecond-level screen. WISE-PaaS/Dashboard assists users in obtaining data values and improving operational efficiency. WISE-PaaS/SaaS Composer 3D supports standard generic .OBJ and .MTL 3D geometry file formats. It can import SaaS Composer 2D files for detailed presentations with millisecond-level screen redraws to present real-time enhanced data values. Combined with 3D object and 2D animation, it offers optimized performance.
AI Model Training and Deployment Service
Provides a simple operating interface that allowsdevelopers to quickly import industrial data, combine AI algorithms, build an effective inference engine, and automatically deploy to the edge computing platform. At the same time, AFS provides automated model accuracy management, model retraining, and redeployment. AFS also manages multiple AI models in the application scenario, providing automated model accuracy enhancement and model life-cycle management services.
“The integration and connection of the IoT industrialsupply chain is not something that can be achieved alone, it requires teamwork. IoT involves all walks of life, and the connection from the upper stream to the lower stream is never an easy thing to do,” said Advantech CEO KC Liu. He also said that it is necessary to work closely with partners to achieve mutually beneficial outcomes when creating IoT solutions. “At present, Advantech has initiated co-creation cooperation with various partners and has developed domain focused system integration,” said KC.
Advantech expects to develop 60 co-creation projectswithin the next three years. Advantech has already communicated with nearly 100 companies across an array of industries for co-creation projects, and several projects are already in progress. For example, Advantech worked together with the China’s GSD Industrial Co., Ltd sewage treatment company to create a smart cloud platform for water treatment and purification. Advantech joined forces with KINGLEKE to create UShop+, a smart convenience retail store. Advantech also teamed up with TBL to create featherweight logistics automation technology based on IAOT (IoT+BI+AI).
As CEO Liu put it, “Co-creation requires all partners towork together to build the Internet of Things through cross-industry alliances. Advantech is working hard with its co-creation partners to win the future of IoT.”